Marvel Zombies- This Dystopia Life
Pandemic Musings
Now that we are living in a world of social isolation and dodging diseases let’s talk about the modern Marvel “classic”: Marvel Zombies. The first one. Like the real first one. This is a series that has had a mess of itself in naming.

Confession time—I haven’t read a Marvel Zombies comic at all before now. I did randomly pick up an issue of Marvel Zombies 2 #1 when it came out, but I was at a loss. This franchise was already in full swing when I first started reading comics in 2007. I can vouch for its popularity at the time. People legit talked about this comic all the time in the early days of Myspace Comic internet (If there wasn’t such a terrible phrase ever typed).
The fact I managed to never once pick this up in trade is odd with how oversaturated Marvel Zombies. Especially given how often I bought trades at the time because I was young, dumb, and full of disposable income. Passed Marvel Zombies for Identity Crisis. I was the loser of that deal; I tell you what.

Given my isolation in this pandemic, I have begun diving back into comics through Comixology Unlimited, Marvel Unlimited, and soon DC’s Infinite Universe Service. I don’t get to go to the comic shop much anymore and these unlimited platforms help me read comics. I should write an article on that soon. Either way, Marvel Zombies is available on Marvel Unlimited. Pandemic season made it seem like a good time to check it out.
Overall, I was impressed. It was a fun comic that while dark had moments that reminded me of why I like Marvel especially from this era. I can’t believe the readers of that era were correct. Marvel Zombies was actually good?!
This is an actual review so let us establish the basics:
Obligatory Comic Review stuff

Marvel Zombies (The original series)
Written by Robert Kirkman
Art by Sean Phillips
Colors by June Chung
Kirkman is probably best known for The Walking Dead, or Invincible (if you know what’s up), and the dude knows what’s up when it comes to writing a Zombie story. Except this wasn’t a zombie story. Or at least the traditional one where you watch a band of human survivors fight against the odds hopefully to someday win—see Walking Dead. Instead, Marvel Zombies is largely a Post-Post-Apocalyptic story. The Zombie Heroes won and the few humans remaining aren’t banking on survival. There are no heroes left to save them from the horrors of the marvelous mutants marauding the streets.
Previously on Marvel Zombies
Marvel Zombies originally started as an Ultimate Fantastic Four story in which Reed is tricked into letting the Zombie Fantastic Four into their world and Reed enters theirs. While there, Reed is saved by Magneto who helps him return back to the Ultimate Universe and destroys the machine that allowed for the dimensional travel to occur. The Ultimate Fantastic Four defeat the zombie versions of themselves and all is good. Except for being in the Ultimate Universe. Either way, this drives home the main issue facing the zombies and sets up the story for the miniseries.

(simulation data from elsewhere)
+++
# Relaxed crystal structures (computed, ±0.7 kcal/mol per atom)

### MgMn6O10F2
Space group P1 (No. 1), 19 atoms in the conventional cell
Cell: a = 2.893 Å, b = 4.921 Å, c = 13.655 Å, α = 84.05 °, β = 89.27 °, γ = 88.94 °
Mg ×1 at 0.9884 0.5921 0.3193; neighbours 2 F at 1.92 Å, 4 O at 1.96–2.10 Å
Mn ×1 at 0.0035 0.9397 0.9844; neighbours 6 O at 1.87–1.98 Å
Mn ×1 at 0.0082 0.0922 0.3715; neighbours 4 O at 1.95–2.21 Å, 2 F at 2.29–2.42 Å
Mn ×1 at 0.9969 0.9837 0.6692; neighbours 4 O at 1.82–2.05 Å, 2 F at 1.95–2.12 Å
Mn ×1 at 0.5019 0.4146 0.1309; neighbours 5 O at 1.89–2.08 Å
Mn ×1 at 0.4765 0.5439 0.5192; neighbours 6 O at 1.87–1.96 Å
Mn ×1 at 0.5129 0.4947 0.8392; neighbours 5 O at 1.86–1.91 Å, 1 F at 2.17 Å
O ×1 at 0.4698 0.8226 0.6057; neighbours 3 Mn at 1.82–1.98 Å
O ×1 at 0.5086 0.7934 0.9126; neighbours 3 Mn at 1.86–1.94 Å
O ×1 at 0.0015 0.6095 0.0674; neighbours 3 Mn at 1.88–1.90 Å
O ×1 at 0.0101 0.6570 0.7659; neighbours 3 Mn at 1.88–1.97 Å
O ×1 at 0.9777 0.7421 0.4526; neighbours 3 Mn at 1.91–1.95 Å, 1 Mg at 2.03 Å
O ×1 at 0.9987 0.3222 0.2237; neighbours 3 Mn at 1.94–2.21 Å, 1 Mg at 1.96 Å
O ×1 at 0.9869 0.3347 0.5747; neighbours 3 Mn at 1.87–2.05 Å
O ×1 at 0.0110 0.2915 0.8998; neighbours 3 Mn at 1.89–1.98 Å
O ×1 at 0.4968 0.0745 0.0526; neighbours 3 Mn at 1.87–2.08 Å
O ×1 at 0.4947 0.3574 0.3995; neighbours 3 Mn at 1.96–2.02 Å, 2 Mg at 2.08–2.10 Å
F ×1 at 0.4849 0.8381 0.2795; neighbours 2 Mg at 1.92 Å, 2 Mn at 2.29–2.42 Å
F ×1 at 0.5279 0.1749 0.7409; neighbours 3 Mn at 1.95–2.17 Å
Volume 193.3 Å³ per formula unit, formation energy -913 kcal/mol

### LiBa5GaN3F5
Space group Pnma (No. 62), 60 atoms in the conventional cell
Cell: a = 15.312 Å, b = 5.654 Å, c = 12.155 Å
Ba ×4 at 0.9364 0.7500 0.3183; neighbours 2 N at 2.73–2.79 Å, 7 F at 2.77–2.87 Å
Ba ×4 at 0.0101 0.2500 0.1231; neighbours 4 N at 2.73–2.87 Å, 3 F at 2.82 Å
Ba ×4 at 0.8444 0.2500 0.5296; neighbours 7 F at 2.73–2.85 Å, 2 N at 2.74–2.81 Å
Ba ×4 at 0.7449 0.2500 0.2208; neighbours 3 N at 2.67–2.90 Å, 4 F at 2.72–2.80 Å
Ba ×4 at 0.6644 0.7500 0.3675; neighbours 4 N at 2.73–2.94 Å, 3 F at 2.78–3.02 Å
Li ×4 at 0.9513 0.7500 0.5955; neighbours 5 F at 1.94–2.18 Å
Ga ×4 at 0.8593 0.7500 0.0754; neighbours 3 N at 1.89–1.92 Å
N ×4 at 0.9811 0.7500 0.1011; neighbours 1 Ga at 1.89 Å, 5 Ba at 2.73–2.87 Å
N ×4 at 0.7814 0.7500 0.1978; neighbours 1 Ga at 1.91 Å, 5 Ba at 2.73–2.90 Å
N ×4 at 0.8151 0.7500 0.9272; neighbours 1 Ga at 1.92 Å, 5 Ba at 2.67–2.94 Å
F ×8 at 0.9111 0.5121 0.6986; neighbours 1 Li at 1.94 Å, 5 Ba at 2.73–2.82 Å
F ×4 at 0.0000 0.5000 0.5000; neighbours 2 Li at 1.98 Å, 4 Ba at 2.79 Å
F ×4 at 0.9060 0.2500 0.3142; neighbours 5 Ba at 2.72–2.87 Å
F ×4 at 0.6736 0.2500 0.0086; neighbours 1 Li at 2.18 Å, 5 Ba at 2.80–3.02 Å
Volume 263.1 Å³ per formula unit, formation energy -841 kcal/mol

### PbPr2Si2S8
Space group Cc (No. 9), 52 atoms in the conventional cell
Cell: a = 15.243 Å, b = 8.988 Å, c = 10.079 Å, β = 118.50 °
Pr ×4 at 0.6570 0.4028 0.2495; neighbours 8 S at 2.81–3.07 Å
Pr ×4 at 0.0011 0.4418 0.2455; neighbours 8 S at 2.78–3.18 Å
Si ×4 at 0.9108 0.7358 0.9797; neighbours 4 S at 2.11–2.14 Å
Si ×4 at 0.0891 0.2377 0.0199; neighbours 4 S at 2.11 Å
Pb ×4 at 0.3352 0.4183 0.2576; neighbours 7 S at 2.80–3.43 Å
S ×4 at 0.4302 0.4480 0.0800; neighbours 1 Si at 2.11 Å, 2 Pb at 2.80–3.10 Å, 1 Pr at 3.07 Å
S ×4 at 0.0580 0.6503 0.0560; neighbours 1 Si at 2.14 Å, 3 Pr at 2.90–3.08 Å
S ×4 at 0.8294 0.5941 0.0475; neighbours 1 Si at 2.11 Å, 2 Pr at 2.78–2.90 Å
+++

Synopsis Marvel Zombies
Marvel Zombies focuses primarily on the zombified heroes dealing with their zombified condition and trying to be rational in an increasingly irrational world. The situation is getting even more grim by the day. With all of the humans largely dead, food is running out for the zombies. They just ate the last non-zombie source in Magento. Without food, the heroes are unable to think clearly and soon the hope of reversing their condition (however unlikely and full of false hope it may be) fades with their memories into the dark abyss of their zombie rage. The main plot of the story is set against the arrival of the Silver Surfer, harbinger of the ultimate end, Galactus.

The heroes manage to overtake the Surfer, though only few remain from the fight. As they devour the galactic glider, they discover they are imbued with the Power Cosmic. This plays useful when Galactus arrives on Earth to find his missing herald. Galactus’ arrival also brings out the zombified villains. They all brawl with the zombies fighting for the right to eat Galactus and Galactus fighting for survival. The Hulk takes down Galactus and with it the universe is doomed. As the heroes, victorious against Galactus and the villains, consume Galactus, they ascend to the Devourers of Worlds. Spreading their terror across the universe in the name of the one true hunger.

The Deep Pathos Behind The Marvel Zombies
Marvel Zombies is well done for what it is and what it ultimately comes down to is an action movie where the heroes are zombies. Their motives are not altruistic but instead influenced by the HUNGER that drives their actions. It is done well. There are character moments that show they are not truly mindless zombies but instead afflicted monsters that cannot seem to escape their own nightmare. Death will not come for them. Kirkman isn’t my favorite writer by any means but every now and then one of his comics click for me.
Peter Parker is the star of the comic for me. He tries to maintain being hero and holds out hope that they can be cured. He almost always wears his mask. He cannot bare the thought of seeing himself in the mirror. All the terrible things he has done in the name of hunger. Parker expresses deep guilt in way that only he can do. Peter’s actions—eating Aunt May and MJ—are some of the most chilling.

I keep thinking back to this teaser for Zack Snyder’s Dawn of the Dead remake (a contemporary to this series) and there was this moment where this little girl walks into her parents’ room. Something is visibly wrong with her and the mom (unknowing to the Zombie Apocalypse) walks up to her to check if she is okay. Only for the zombified daughter to lash out at the mother.
Peter’s terrible moment occurs after he returns to the apartment following this large chaotic incident where the virus is spreading in the streets of New York. Pete is unknowingly infected and is falling to the virus. He isn’t aware of this at the moment and by the time it is clear, it is too late. This incident isn’t truly established in this story, merely alluded to in dialog.
None of the events explaining the cause of Marvel Zombies outbreak is ever explained in this miniseries. It is remarkably similar to the Walking Dead in that regard. Kirkman isn’t preoccupied with the cause of the outbreak, but instead he focuses his efforts on the impact of the outbreak. The cause and spread of the virus would be explained in subsequent Marvel Zombie releases along with a brief one in the Ultimate Fantastic Four Arc.
Art brings the Marvel Zombies to Life
The art by Sean Phillips and colors from June Chung is superb. The character models are loosely designed on the classic versions of the characters and that is nice touch. Helps the comic stick out from the mainstream universe and ultimate universe of the time. Phillips, (known for Criminal, Hellblazer, and many more) brings a dark feel to the world with is use of shadows and deep blacks. Phillips’ art brings emotion to the void eyes and the grisly grimaces across each of the zombies’ faces in a chilling yet delightful way.

Chung (known for coloring Birds of Prey, Batman, and various other titles) does some visceral color work with a world of grim and muted colors with a layer of grime to everything. Normally, I am not a fan of muddied colors in comics, but this fits the tone of the comic perfectly. The art puts the book over the edge in terms of quality and helps sell the tone of an action-horror story.
Marvel Zombies wasn’t without fault, though. It reads fine collected, but I could imagine it being a bit sparse in singles. I didn’t read it in that format but still worth noting. Additionally, the B-plot of Black Panther surviving largely doesn’t do much within the story (hence why it wasn’t mentioned in the synopsis), but it is obvious that it is setting up the seeds of the eventual sequel, Marvel Zombies 2. If anything, Marvel Zombies felt like a 2-3-episode story of a mini-series setting up for future events. It works well in its confines, but I would have liked it more if there was more substance.
That said, I enjoyed it. The dark tones of the story and artwork well together in a way that makes for a creepy read. I recommend it. It is not this deep story that will change your world view. It doesn’t necessarily try for that. It is an action zombie story and if you like that, you will likely enjoy this. However, keep in mind a lot of Marvel comics from this era was written for trades and if you get a chance to check it out, I recommend picking up the trade or reading it through an unlimited service.
This has been Extremely Uncanny, see you next time.
1 Response
[…] Years ago, I discussed the first Marvel Zombies mini-series by Robert Kirkman and Sean Phillips (Read it here) but this Halloween I want to go back to the beginning of it […]